Chronic Bloating

Chronic bloating occurs when gas builds up in the abdominal cavity and/or intestines with the inability to expel the gas with flatulence or belching. This can lead to pain in the abdomen that may start out as mild but intensify and become very sharp and uncomfortable.

Bloating and gas is usually relieved by moving the bowels or just passing some gas. If this condition does not go away on its own, there are many treatments that can help relieve chronic bloating. Learn about possible causes of chronic bloating and how you can combat it with home remedies.

Causes of Chronic Bloating

1. Excessive Gas

One of the most frequent causes of chronic bloating is too much gas in the digestive system. There are two causes of excessive gas including; swallowed air that gets trapped in the intestinal or stomach cavity or bacteria in the digestive system that naturally cause gas as they break down the food as it passes through the colon. One remedy for this is to try and limit foods that cause gas. Also, try to eat slowly to reduce the amount of air you swallow and avoid drinks with carbonation.

2. IBS

While the exact cause is still unknown, irritable bowel syndrome affects a large number of people. This disorder causes abnormally strong contractions of the lining of the colon as food moves through.

People with this experience symptoms such as; excessive mucous in bowel movement, gas, bloating and abdominal cramps. Some people experience constipation and diarrhea, or both. If the symptoms of IBS are severe or do not go away, you need to seek medical attention to make sure you don’t have a more serious condition.

Treatments that can help relieve the symptoms of this condition including; high fiber diet and supplementation, anti-depressant medications, some antibiotics and eliminating foods that cause gas.

3. Celiac Disease

Celiac disease is an autoimmune disorder where the gluten in barley, wheat and rye can trigger the immune system to cause inflammation in the lining of the small intestine.

People who have celiac disease suffer from symptoms like; weight loss, joint pain and itching, bloating, gas, diarrhea, anemia and nervous system dysfunction. If you have symptoms like the ones above for two weeks or more, you need to see a doctor. Children with poor growth, in addition to the above symptoms should also see a doctor as soon as possible.

While there is no cure for celiac disease, treatments to help relieve symptoms include; gluten-free diet, steroids to lower inflammation levels and vitamin supplements.

<<<
Crystal structures (calculated, ±0.03 eV per atom)

### Na2LiFeCPO7
Space group P1 (No. 1), 52 atoms in the conventional cell
Cell: a = 6.655 Å, b = 8.680 Å, c = 10.036 Å, α = 87.83 °, β = 89.87 °, γ = 87.75 °
Na ×1 at 0.7776 0.0921 0.3897; neighbours 6 O at 2.18–2.80 Å
Na ×1 at 0.0104 0.2533 0.6371; neighbours 7 O at 2.35–2.69 Å
Na ×1 at 0.0095 0.2562 0.1173; neighbours 7 O at 2.24–3.04 Å
Na ×1 at 0.5132 0.2600 0.1333; neighbours 7 O at 2.25–2.93 Å
Na ×1 at 0.4887 0.7427 0.8764; neighbours 7 O at 2.29–2.84 Å
Na ×1 at 0.9933 0.7440 0.8735; neighbours 7 O at 2.28–2.81 Å
Na ×1 at 0.4858 0.7471 0.3675; neighbours 7 O at 2.27–2.76 Å
Na ×1 at 0.9986 0.7416 0.3713; neighbours 7 O at 2.29–2.79 Å
Li ×1 at 0.7174 0.0890 0.8753; neighbours 3 O at 2.03–2.09 Å
Li ×1 at 0.5437 0.2904 0.6182; neighbours 4 O at 2.01–2.13 Å
Li ×1 at 0.2525 0.8968 0.6173; neighbours 4 O at 1.95–2.35 Å
Li ×1 at 0.2445 0.8923 0.1095; neighbours 4 O at 1.95–2.19 Å
Fe ×1 at 0.2688 0.3528 0.8868; neighbours 5 O at 2.03–2.16 Å
Fe ×1 at 0.2583 0.3550 0.3981; neighbours 5 O at 2.04–2.14 Å
Fe ×1 at 0.7400 0.6543 0.6122; neighbours 6 O at 2.06–2.23 Å
Fe ×1 at 0.7452 0.6461 0.1117; neighbours 6 O at 2.06–2.47 Å
P ×1 at 0.7545 0.4059 0.8561; neighbours 4 O at 1.53–1.55 Å
P ×1 at 0.7551 0.4165 0.3644; neighbours 4 O at 1.53–1.55 Å
P ×1 at 0.2515 0.5896 0.6474; neighbours 4 O at 1.54 Å
P ×1 at 0.2476 0.5900 0.1428; neighbours 4 O at 1.53 Å
C ×1 at 0.2556 0.0481 0.8559; neighbours 3 O at 1.28 Å
C ×1 at 0.2397 0.0486 0.3544; neighbours 3 O at 1.28–1.30 Å
C ×1 at 0.7319 0.9484 0.6452; neighbours 3 O at 1.28 Å
C ×1 at 0.7499 0.9488 0.1327; neighbours 3 O at 1.27–1.30 Å
O ×1 at 0.7325 0.0930 0.6668; neighbours 1 C at 1.28 Å, 2 Li at 2.09–2.13 Å, 2 Na at 2.37–2.80 Å
O ×1 at 0.7712 0.0877 0.1637; neighbours 1 C at 1.27 Å, 3 Na at 2.24–2.27 Å
O ×1 at 0.2577 0.0701 0.9818; neighbours 1 C at 1.29 Å, 1 Li at 1.97 Å, 2 Na at 2.67–2.89 Å
O ×1 at 0.2251 0.0626 0.4807; neighbours 1 C at 1.28 Å, 1 Li at 1.95 Å, 1 Na at 2.69 Å
O ×1 at 0.2798 0.1630 0.7727; neighbours 1 C at 1.29 Å, 1 Fe at 2.04 Å, 1 Na at 2.35 Å
O ×1 at 0.2641 0.1701 0.2781; neighbours 1 C at 1.30 Å, 1 Fe at 2.04 Å, 2 Na at 2.34–2.42 Å
O ×1 at 0.9513 0.3126 0.8838; neighbours 1 P at 1.53 Å, 1 Fe at 2.16 Å, 2 Na at 2.40–2.57 Å
O ×1 at 0.5851 0.3029 0.9071; neighbours 1 P at 1.54 Å, 1 Li at 2.06 Å, 1 Fe at 2.14 Å, 1 Na at 2.34 Å
O ×1 at 0.9460 0.3245 0.4099; neighbours 1 P at 1.53 Å, 1 Fe at 2.11 Å, 3 Na at 2.36–3.04 Å
O ×1 at 0.5777 0.3201 0.4146; neighbours 1 P at 1.55 Å, 1 Li at 2.06 Å, 1 Fe at 2.14 Å, 2 Na at 2.36–2.93 Å
O ×1 at 0.7287 0.4354 0.7035; neighbours 1 P at 1.55 Å, 1 Li at 2.01 Å, 1 Fe at 2.08 Å, 1 Na at 2.51 Å
O ×1 at 0.2743 0.4285 0.5892; neighbours 1 P at 1.54 Å, 1 Fe at 2.05 Å, 1 Li at 2.13 Å, 1 Na at 2.40 Å
O ×1 at 0.7507 0.4330 0.2106; neighbours 1 P at 1.54 Å, 1 Fe at 2.07 Å, 2 Na at 2.37–2.47 Å
O ×1 at 0.2551 0.4334 0.0774; neighbours 1 P at 1.53 Å, 1 Fe at 2.06 Å, 2 Na at 2.29–2.31 Å
O ×1 at 0.7494 0.5621 0.9225; neighbours 1 P at 1.53 Å, 1 Fe at 2.06 Å, 2 Na at 2.33–2.35 Å
O ×1 at 0.2564 0.5685 0.8003; neighbours 1 P at 1.54 Å, 1 Fe at 2.03 Å, 2 Na at 2.35–2.41 Å
O ×1 at 0.7447 0.5779 0.4199; neighbours 1 P at 1.53 Å, 1 Fe at 2.06 Å, 2 Na at 2.27–2.29 Å
O ×1 at 0.2490 0.5634 0.2955; neighbours 1 P at 1.54 Å, 1 Fe at 2.05 Å, 2 Na at 2.37–2.42 Å
O ×1 at 0.4216 0.6952 0.6014; neighbours 1 P at 1.54 Å, 1 Li at 2.05 Å, 1 Fe at 2.14 Å, 2 Na at 2.41–2.84 Å
>>>

4. Lactose Intolerance

People who are “lactose intolerant” do not have enough of the enzyme lactase to digest the sugars in milk products. This enzyme comes from the lining of the small intestine, while this is not a serious condition it can be very uncomfortable for sufferers.

When someone has lactose intolerance they experience symptoms like; abdominal bloating, cramping, gas, diarrhea and nausea. These symptoms usually appear as little as 30 minutes or up to 2 hours after eating milk products. You need to see a doctor if this condition becomes worrisome or if it affects a small child.

Treatments for lactose intolerance aim to assist the body with digesting milk sugars and relieving discomfort such as; lactase enzyme replacement and restriction of dairy products.

5. Dysbiosis

Dysbiosis occurs when the levels of healthy bacteria that aid digestion are too low and there is an overgrowth of unhealthy bacteria. Too many offensive medications can kill off good bacteria and cause the bad bacteria to grow too rapidly making the bowel toxic. When you have Dysbiosis you may experience symptoms of; abdominal pain and bloating.

6. Lack of Gut Motility

The intestines move by the aid of muscles in the intestinal walls. Certain things like; dehydration, low fiber intake and a disruption in calcium and magnesium levels can affect the movement of food through the digestive tract. This leads to increased gas, bloating, abdominal pain and headaches.

7. Other Causes

There are a few other causes of chronic bloating:

  • High Fat food. These digest more slowly and will cause you to feel bloated and full.
  • Emotional conditions like anxiety, depression and stress
  • History of smoking
  • Infections in the gastrointestinal tract, digestive diseases or blocked intestine

Remedies for Chronic Bloating

1. Chew Food Properly

[numbers from a calculation, not part of this text]
/*
## GBO3 (Pnma), G = La, Ce, Pr and Nd (calculated, machine-learned potential, ±0.03 eV per atom)

- LaBO3: a 5.831 Å, b 5.080 Å, c 8.233 Å, formation energy from the elements -17.17 eV per formula unit
- CeBO3: a 5.745 Å, b 5.049 Å, c 8.161 Å, formation energy from the elements -17.11 eV per formula unit
- PrBO3: a 5.708 Å, b 5.029 Å, c 8.103 Å, formation energy from the elements -16.99 eV per formula unit
- NdBO3: a 5.677 Å, b 5.012 Å, c 8.048 Å, formation energy from the elements -16.99 eV per formula unit

---

## Bond lengths by coordination number

| bond | neighbours | average length, median (Å) | average length, middle 80% (Å) | crystals | example |
| --- | --- | --- | --- | --- | --- |
| B–O | 4 | 1.47 | 1.46–1.49 | 1055 | Ba3BP3O12 |
| Al–O | 4 | 1.75 | 1.73–1.80 | 1216 | Ba5Y2Al2ZrO13 |
| Ga–O | 4 | 1.85 | 1.82–1.88 | 533 | Y3Sc2Ga3O12 |
| In–O | 4 | 2.07 | 2.03–2.88 | 39 | InFe29O40 |
| Tl–O | 4 | 2.49 | 2.17–2.87 | 117 | Tl7Ba8Ca8Cu12O39 |

---

## Lowest-energy products of mixtures of solids, 0 K

B2O3 + Fe: no products of lower energy found
2 TaF5 + 5 Mg = 2 Ta + 5 MgF2   -18.55 ± 0.3 eV
HfF4 + YF3: no products of lower energy found

---

B2O3 + Ce2O3 -> 2 CeBO3   -2.04 ± 0.17 eV
EuS + Cd: no products of lower energy found

---

B2O3 + Al2O3 -> 2 AlBO3   -30 ± 16 kJ/mol
In2S3 + 6 Na -> 2 In + 3 Na2S   -757 ± 40 kJ/mol
HoN + Zn3N2: no products of lower energy found
3 Pr2O3 + Tc2O7 -> 6 PrO2 + 2 TcO2   -165 ± 40 kJ/mol
MnCl2 + ErCl3: no products of lower energy found
Sb2Te3 + 6 Tl -> 2 Sb + 3 Tl2Te   -163 ± 40 kJ/mol
MnO2 + Hf -> Mn + HfO2   -592 ± 8 kJ/mol
Sr3N2 + PrN: no products of lower energy found
SnCl4 + NaCl: no products of lower energy found
HfO2 + Ir: no products of lower energy found

---

## Solid-state reactions, energies at 0 K

B2O3 + ZrO2 = ZrB2O5   -0.27 ± 0.13 eV
2 KI + CeI3 = K2CeI5   -0.14 ± 0.06 eV
PtF4 + PrF3 = PrPtF7   -0.52 ± 0.07 eV
*/

Chew at least 15 to 20 times before swallowing the foods. The enzymes in your saliva help to break down the foods and prevent gas and bloating. Chewing more also allows for better digestion and gastrointestinal health.

2. Limit Gas-Producing Foods

Many food items cause gas and bloating, avoid those culprits as listed below:

  • Broccoli
  • Brussels sprouts
  • Baked beans
  • Cabbage
  • Carbonated drink
  • Chewing gum
  • Cauliflower
  • Hard candy
  • Fruits such as pears, apples and peaches
  • Lettuce

Watch a video for how to prevent gas and bloating:

3. Have More Fiber-rich Foods

Eat a fiber-rich diet can help promote bowel movement and prevent IBS. Things like fruits, vegetables, beans are great examples. Watch a video for more tips on high fiber diet:

4. Watch Lactose Foods

For those suffering from lactose intolerance, besides milk and milk containing products, they should also check food labels for hidden lactose or milk ingredient. Those include:

  • Processed meats
  • Cereal
  • Salad dressings
  • Instant soup
  • Nondairy creamers
  • Dry milk solids
  • Fat-free dry milk powder
  • Lactose-containing medications

5. Be Careful with Gluten Foods

For those with celiac disease, foods that contain gluten, which should be avoided are:

  • Barley
  • Malt
  • Bulgur
  • Spelt (a form of wheat)
  • Durum
  • Triticale
  • Semolina
  • Farina
  • Graham flour
  • Rye
  • Wheat

Sometimes, processed foods also have gluten, read the labels carefully to see if they contain gluten ingredients:

(calculated results from elsewhere)
<<<
## Crystal structures (calculated, from a machine-learned potential, ±0.05 eV/atom)

### YCu2
Space group P6_3/mmc (No. 194), 12 atoms in the conventional cell
Cell: a = 5.274 Å, c = 8.426 Å
Y ×4 at 0.3333 0.6667 0.4456; neighbours 12 Cu at 2.99–3.11 Å, 4 Y at 3.18–3.30 Å
Cu ×2 at 0.0000 0.0000 0.5000; neighbours 6 Cu at 2.59 Å, 6 Y at 3.08 Å
Cu ×6 at 0.8353 0.1647 0.2500; neighbours 6 Cu at 2.59–2.67 Å, 6 Y at 2.99–3.11 Å
Volume 50.7 Å³ per formula unit, formation energy -0.152 eV/atom

### PrSmZn2
Space group Fm-3m (No. 225), 16 atoms in the conventional cell
Cell: a = 7.262 Å
Pr ×4 at 0.0000 0.0000 0.0000; neighbours 8 Zn at 3.14 Å, 6 Sm at 3.63 Å
Sm ×4 at 0.5000 0.5000 0.5000; neighbours 8 Zn at 3.14 Å, 6 Pr at 3.63 Å
Zn ×8 at 0.7500 0.2500 0.2500; neighbours 4 Pr at 3.14 Å, 4 Sm at 3.14 Å
Volume 95.7 Å³ per formula unit, formation energy -0.346 eV/atom

### K3Li2Ba3Al4B6O20F
Space group P-62c (No. 190), 78 atoms in the conventional cell
Cell: a = 8.721 Å, c = 16.382 Å
K ×6 at 0.0000 0.2942 0.5000; neighbours 1 F at 2.57 Å, 8 O at 2.96–3.21 Å
Ba ×6 at 0.9879 0.3040 0.2500; neighbours 10 O at 2.62–3.47 Å
Li ×4 at 0.0000 0.0000 0.1106; neighbours 1 F at 1.81 Å, 3 O at 1.91 Å
Al ×4 at 0.6667 0.3333 0.1038; neighbours 4 O at 1.70–1.74 Å
Al ×4 at 0.3333 0.6667 0.1047; neighbours 4 O at 1.71–1.76 Å
B ×12 at 0.6506 0.9941 0.1411; neighbours 3 O at 1.34–1.39 Å
O ×12 at 0.4672 0.8836 0.1413; neighbours 1 B at 1.39 Å, 1 Al at 1.76 Å, 1 Ba at 2.76 Å, 1 K at 3.19 Å
O ×12 at 0.7122 0.1752 0.1438; neighbours 1 B at 1.39 Å, 1 Al at 1.74 Å, 2 Ba at 2.71–3.47 Å, 1 K at 3.21 Å
O ×4 at 0.3333 0.6667 0.0002; neighbours 2 Al at 1.70 Å, 3 K at 3.09 Å
O ×12 at 0.7650 0.9344 0.1439; neighbours 1 B at 1.34 Å, 1 Li at 1.91 Å, 2 Ba at 2.62–3.31 Å, 1 K at 2.96 Å
F ×2 at 0.0000 0.0000 0.0000; neighbours 2 Li at 1.81 Å, 3 K at 2.57 Å
Volume 539.5 Å³ per formula unit, formation energy -3.035 eV/atom

* * *

Relaxed crystal structures (computed, from a machine-learned potential, ±5 kJ/mol per atom)

BaCaAl3H2P2O14
Space group Cm (No. 8), 46 atoms in the conventional cell
Cell: a = 12.877 Å, b = 6.839 Å, c = 7.129 Å, β = 122.67 °
Ba ×2 at 0.0012 0.0000 0.0246; neighbours 12 O at 2.71–3.24 Å
Ca ×2 at 0.0084 0.5000 0.4782; neighbours 6 O at 2.21–2.83 Å
Al ×2 at 0.0158 0.0000 0.4783; neighbours 6 O at 1.75–1.97 Å
Al ×4 at 0.2253 0.2466 0.4959; neighbours 5 O at 1.77–1.94 Å
P ×2 at 0.2789 0.0000 0.8845; neighbours 4 O at 1.50–1.56 Å
P ×2 at 0.2197 0.5000 0.1195; neighbours 4 O at 1.51–1.55 Å
H ×2 at 0.2733 0.0000 0.2997; neighbours 1 O at 0.98 Å
H ×2 at 0.2279 0.5000 0.7310; neighbours 1 O at 0.98 Å
O ×2 at 0.3461 0.0000 0.1334; neighbours 1 P at 1.50 Å, 1 Ca at 2.21 Å
O ×2 at 0.1363 0.5000 0.8686; neighbours 1 P at 1.51 Å, 1 Ca at 2.35 Å
O ×2 at 0.1383 0.0000 0.7843; neighbours 1 P at 1.55 Å, 1 Al at 1.88 Å, 1 Ba at 3.05 Å
O ×2 at 0.3570 0.5000 0.1943; neighbours 1 P at 1.55 Å, 1 Al at 1.95 Å, 1 Ba at 2.71 Å
O ×4 at 0.3121 0.8184 0.7957; neighbours 1 P at 1.56 Å, 1 Al at 1.85 Å, 1 Ba at 3.01 Å
O ×4 at 0.1951 0.3191 0.2217; neighbours 1 P at 1.55 Å, 1 Al at 1.84 Å, 1 Ba at 3.03 Å
O ×2 at 0.2786 0.0000 0.4418; neighbours 1 H at 0.98 Å, 2 Al at 1.94 Å, 1 Ca at 2.83 Å, 1 Ba at 3.18 Å
O ×2 at 0.2224 0.5000 0.5889; neighbours 1 H at 0.98 Å, 2 Al at 1.86 Å, 1 Ca at 2.42 Å, 1 Ba at 3.24 Å
O ×4 at 0.4133 0.4014 0.5862; neighbours 1 O at 1.35 Å, 1 Al at 1.97 Å, 1 Ba at 2.77 Å
O ×4 at 0.0694 0.7979 0.4051; neighbours 2 Al at 1.75–1.77 Å, 1 Ca at 2.34 Å, 1 Ba at 2.73 Å
>>>
Back to the article.

  • Pastas
  • Cereals
  • Cakes, pies and cookies
  • Candies
  • Gravies
  • Beer
  • Imitation meats or seafood
  • Self-basting poultry
  • Processed luncheon meats
  • Salad sauces and dressings, including soy sauce
  • Soups